Three days ago, I raced the classic sprint in Beitostolen, Norway. To make a long story short, it was a weekend full of promise that left me wanting more. As always, there are good and bad takeaways and I feel like I am finally coming out of the funk that the sprint in Lillehammer last weekend put me in. Again, I missed the top 30 and didn’t get the opportunity to ski in the rounds. However, despite the lackluster performance on paper, there are some things that were notably better than the weekend prior.
(a table of results from elsewhere)
/*
A relaxed molecule: calculated positions (Å); atoms in the order of the SMILES, hydrogens last

[C-]#[N+]CCO:

C1: at (-2.48, 0.02, 0.50)
N2: at (-1.39, 0.42, 0.40)
C3: at (-0.03, 0.81, 0.23)
C4: at (0.84, -0.41, -0.02)
O5: at (0.48, -1.08, -1.20)
H6: at (0.03, 1.49, -0.63)
H7: at (0.29, 1.35, 1.12)
H8: at (0.79, -1.07, 0.85)
H9: at (1.87, -0.08, -0.14)
H10: at (-0.40, -1.44, -1.09)

Triple bond: C1#N2

Angles: C1–N2–C3 175°, N2–C3–C4 110°, C3–C4–O5 112°
*/
The 1.3 kilometer long sprint course is one that I have watched many times before on television. Each year, the country of Norway hosts the first races of their season in Beitostolen. So, for years now, I have watched Norwegians race on the very same track that we raced three days ago. I had ideas of what the course would be like from having watched it, but it wasn’t until I got there that I could truly appreciate the race trails they have. The sprint course flowed well. Each turn, climb, and descent was cut to build a course that connected perfectly. I was excited to put on a race bib and give it a go.
Fortunately, unlike the weekend before in Lillehammer, I didn’t feel as sluggish or flooded with lactic acid while racing around the course. I still didn’t feel snappy and fresh like I had hoped to feel, but despite being further back on the results sheet, I was grateful to finish the race and not feel as defeated. The best analogy I have to describe the feeling was that I was actually swimming laps in the pool rather than simply treading water like in Lillehammer. Hopefully, this weekend in Davos, I will be able to swim, or in this case ski, like a sprinter again.
There are always ups and downs in ski racing. Sometimes you don’t feel your best and the body isn’t willing to move as quickly as the mind demands. If I had to guess why I felt flat the past couple weekends, I would attribute it to the unforeseen toll that travel and being away from home has on the body. I have never been in this position before and I expect that the more time I spend racing in Europe, the better I will get at managing the stress of weekly travel and hotel stays. The bottom line though, with all excuses aside, is that I simply wasn’t fast enough to qualify the past three weekends.
I know that I am fast enough to qualify in the top 30. I am confident that on a good day, it’ll happen. Most importantly, I feel like I am happy to be here. Grayson showed up to surprise me in Beitostolen a few days ago. Mom. Liam, and my Grandmother will meet up with Grayson in Davos and I’ll have a solid cheering squad, in person, this coming weekend. I have what it takes and the support I need to have a great day. I plan to end period 1 by laying it all out there.
Next comes simulation data. The page continues afterwards.
# Geometry (calculated, isolated molecules, Å, at the energy minimum)

## N[C@@H]1CCC[C@@H]1C(F)(F)F, C6H10F3N

20
C6H10F3N
C 0.17 0.95 -1.01
C 0.41 -0.38 -1.76
C -0.15 -1.49 -0.85
H 1.48 -0.53 -1.93
H -1.17 -1.74 -1.13
F -1.31 1.10 2.41
C -0.65 0.55 0.22
C -0.16 -0.87 0.55
N 1.21 -0.85 1.05
H 1.54 -1.79 1.17
C -0.62 1.54 1.34
H -0.86 -1.37 1.22
H -0.08 -0.39 -2.73
H 1.27 -0.40 1.96
F 0.61 1.84 1.78
H -1.70 0.46 -0.06
H -0.35 1.69 -1.62
H 1.12 1.38 -0.69
H 0.44 -2.40 -0.88
F -1.19 2.70 0.97

Rotational constants (GHz): 2.248, 1.020, 0.894

## N[C@@H]1CCC[C@H]1C(F)(F)F, C6H10F3N

20
C6H10F3N
C -1.63 -0.01 0.25
H -1.23 1.29 -1.42
H -0.07 1.30 0.90
C -0.26 0.22 0.89
H -2.40 0.65 0.67
F 2.90 -0.30 -1.00
H -0.23 -1.56 -1.70
C 2.00 0.33 -0.22
F 1.84 1.56 -0.73
C 0.71 -0.43 -0.11
N -0.15 -0.38 2.21
H 0.75 -0.16 2.62
H 0.54 -0.10 -2.29
C -1.36 0.22 -1.23
H -1.92 -1.04 0.43
F 2.58 0.49 0.99
H -0.85 0.00 2.82
C -0.04 -0.52 -1.46
H -2.16 -0.14 -1.87
H 0.97 -1.42 0.26

Rotational constants (GHz): 1.944, 1.126, 0.865

## COc1cc(C(=O)O)c2nnsc2c1[Si](C)(C)C, C11H14N2O3SSi

32
C11H14N2O3SSi
H 2.19 -2.58 -1.32
C -0.96 1.50 2.91
C -1.85 0.34 -1.68
C 0.56 -0.51 -0.67
H 3.50 -1.86 -0.36
S -2.80 1.50 0.32
H 0.87 -1.34 -2.66
O 1.74 -0.93 -0.14
H 1.77 2.43 1.40
C -1.29 -0.70 -3.96
H 0.88 -0.96 3.87
H -0.58 1.67 3.92
O -0.51 -1.31 -4.64
N -3.08 0.83 -2.05
C -0.99 -0.37 -2.53
C -1.48 0.62 -0.35
H 1.30 -1.74 2.34
C 2.64 -1.64 -0.98
C 1.91 1.49 1.94
N -3.69 1.45 -1.12
H 2.22 1.74 2.95
C 0.22 -0.79 -2.01
C -0.26 0.20 0.21
O -2.47 -0.29 -4.45
H -1.14 2.48 2.47
H -2.97 0.19 -3.76
Si 0.33 0.51 1.98
H -0.38 -1.68 2.88
H 2.95 -1.04 -1.83
H 2.71 0.94 1.46
C 0.55 -1.12 2.85
H -1.91 0.98 3.00

Rotational constants (GHz): 0.492, 0.290, 0.194

## C[C@@H](C1CCCCC1)[C@@H]1CSC[C@@H](C(F)(F)F)C1, C14H23F3S

41
C14H23F3S
C 2.29 0.35 -2.69
S -0.67 -0.95 -3.89
H -1.27 3.07 2.88
H 2.65 -1.64 -2.33
F 3.10 0.72 -1.68
C -0.62 1.17 3.64
H 1.54 -0.67 -0.34
C 0.53 2.50 1.86
H 0.91 -2.21 -0.88
H 0.71 3.50 1.46
H -2.15 -0.22 0.08
C -1.29 -1.28 -2.23
H 0.17 3.17 3.88
H 1.54 -1.45 -4.56
C -1.15 -0.65 0.22
C 0.99 -1.62 -3.64
H -2.32 -0.92 -2.22
H -1.32 -2.36 -2.09
H 0.91 -2.70 -3.49
H -1.46 -0.68 2.97
C -0.46 -0.58 -1.16
C -1.32 -2.08 0.72
H -0.36 -2.51 1.02
F 3.02 0.39 -3.81
C 0.96 -1.15 -1.13
H -1.75 -2.73 -0.04
H -1.25 1.22 4.52
C 1.74 -1.04 -2.44
C -0.33 2.57 3.11
H 1.50 2.08 2.11
H -2.26 0.74 2.31
H 0.51 -0.26 1.55
H -0.42 0.46 -1.45
F 1.36 1.30 -2.80
H -1.06 2.10 0.45
H 0.33 0.71 3.94
H 0.54 1.60 -0.08
C -0.12 1.63 0.78
C -0.44 0.22 1.29
H -1.98 -2.13 1.58
C -1.28 0.31 2.57

Rotational constants (GHz): 0.583, 0.236, 0.190

## C[C@@H](C1CCCCC1)[C@H]1CSC[C@@H](C(F)(F)F)C1, C14H23F3S

41
C14H23F3S
H 1.35 0.76 -4.32
H -1.35 2.72 -0.09
C -2.88 -2.70 2.70
C 1.28 -0.23 -1.71
H 0.46 0.51 2.50
H -0.18 2.37 1.18
H 1.49 1.42 -0.36
C -0.53 -2.14 3.34
H 1.33 3.16 -3.69
H -1.82 1.73 1.26
H -1.19 -3.04 1.51
C 0.41 2.09 -2.07
F -3.76 -2.87 1.71
C -1.66 -0.93 1.42
H -0.85 -1.36 4.03
H 0.49 -0.70 -2.31
C -1.53 -2.25 2.19
H -1.33 0.42 -0.87
H 1.69 0.01 1.34
C 2.13 1.15 -3.65
C -0.34 -0.51 0.76
C 2.47 0.09 -2.61
C -1.00 1.95 0.59
F -2.79 -3.86 3.36
H -0.46 -3.07 3.89
H 3.00 1.38 -4.27
H 2.41 2.83 -2.34
H -0.03 -1.36 0.15
H 3.30 0.46 -2.00
H 0.07 3.00 -1.59
F -3.42 -1.81 3.55
C 0.71 1.01 -1.02
H -0.42 1.74 -2.70
C 1.61 2.40 -2.96
C -0.53 0.70 -0.17
C 0.74 -0.28 1.81
H 1.60 -0.97 -0.98
S 1.13 -1.78 2.74
H -1.99 -0.16 2.12
H -2.43 -1.02 0.66
H 2.83 -0.82 -3.10

Rotational constants (GHz): 0.733, 0.165, 0.155
Andy (my coach) and I have altered my pre-race intervals slightly to better suit how I have been feeling, and I have talked with the boys here racing with me about qualification tactics. To be completely transparent, I might try starting harder than I usually do. This weekend, I have nothing to lose. If I start too hard and blow up, then so be it! I’d like to see my name near the top of the results sheet at the midway split. If I can do that, and still fall short of my goals, then at least I set myself up for success halfway through the race. I know I have the speed to qualify. So now, I just need to figure out how to make it happen. There’s no point in doing something the same way over again if it hasn’t worked in the past. Now, it’s time to let go, try something new, and learn from it.
<<<
Electron affinities of radicals (computed, gas phase, 298.15 K, machine-learned potential, ±0.5 kcal/mol)

radical                      anion                         electron affinity (kcal/mol)
[CH2]S(=O)(=O)N1CCC(C#N)CC1  [CH2-]S(=O)(=O)N1CCC(C#N)CC1  58.3
CS(=O)(=O)N1CC[C](C#N)CC1    CS(=O)(=O)N1CC[C-](C#N)CC1    41.4


# Conformers, computed (gas phase, atoms numbered as in the SMILES, hydrogens last, ±0.4 kJ/mol)

## CCC1=CCC[C@H]1Cl

conformer: shape; ΔE (kJ/mol)
- 1: C1-C2-C3-C4 1°; 0.00
- 2: C1-C2-C3-C4 118°; 1.43
- 3: C1-C2-C3-C4 -111°; 5.82

## CCC1=CCC[C@H]1OC

conformer: shape | ΔE (kJ/mol)
- 1: C1-C2-C3-C4 -1°; C6-C7-O8-C9 -70° | 0.00
- 2: C1-C2-C3-C4 2°; C6-C7-O8-C9 60° | 2.15
- 3: C1-C2-C3-C4 -112°; C6-C7-O8-C9 -81° | 5.31
- 4: C1-C2-C3-C4 -108°; C6-C7-O8-C9 57° | 5.56
- 5: C1-C2-C3-C4 4°; C6-C7-O8-C9 -143° | 8.62

## CCC1=CCC[C@H]1S

- 1: C1-C2-C3-C4 2°; C6-C7-S8-H20 64° | 0.00
- 2: C1-C2-C3-C4 117°; C6-C7-S8-H20 65° | 1.05
- 3: C1-C2-C3-C4 2°; C6-C7-S8-H20 -74° | 2.10
- 4: C1-C2-C3-C4 120°; C6-C7-S8-H20 173° | 4.97
- 5: C1-C2-C3-C4 1°; C6-C7-S8-H20 -67° | 5.92

## CCC1=CCC[C@H]1c1ccc(C(F)(F)F)cc1

- 1: C1-C2-C3-C4 117°; C6-C7-C8-C9 -113°; C10-C11-C12-F13 29° | 0.00
- 2: C1-C2-C3-C4 -1°; C6-C7-C8-C9 65°; C10-C11-C12-F13 -33° | 0.45
- 3: C1-C2-C3-C4 1°; C6-C7-C8-C9 -116°; C10-C11-C12-F13 -88° | 0.99
- 4: C1-C2-C3-C4 -118°; C6-C7-C8-C9 -107°; C10-C11-C12-F13 -158° | 4.31
- 5: C1-C2-C3-C4 -108°; C6-C7-C8-C9 -114°; C10-C11-C12-F13 -90° | 4.73

## CCC1=CCC[C@H]1c1ccc(OC)cc1

- 1: C1-C2-C3-C4 117°; C6-C7-C8-C9 -115°; C10-C11-O12-C13 0° | 0.00
- 2: C1-C2-C3-C4 -1°; C6-C7-C8-C9 -116°; C10-C11-O12-C13 0° | 0.57
- 3: C1-C2-C3-C4 118°; C6-C7-C8-C9 66°; C10-C11-O12-C13 -1° | 0.62
- 4: C1-C2-C3-C4 0°; C6-C7-C8-C9 -116°; C10-C11-O12-C13 0° | 1.31
- 5: C1-C2-C3-C4 126°; C6-C7-C8-C9 -116°; C10-C11-O12-C13 0° | 2.60

## CC[C@H]1CCC=C1C(=O)O

- 1: C1-C2-C3-C4 73°; C6-C7-C8-O9 179°; C7-C8-O10-H22 -180° | 0.00
- 2: C1-C2-C3-C4 -58°; C6-C7-C8-O9 -180°; C7-C8-O10-H22 -179° | 0.92
- 3: C1-C2-C3-C4 73°; C6-C7-C8-O9 1°; C7-C8-O10-H22 180° | 3.38
- 4: C1-C2-C3-C4 -175°; C6-C7-C8-O9 -168°; C7-C8-O10-H22 -178° | 3.85
- 5: C1-C2-C3-C4 -58°; C6-C7-C8-O9 2°; C7-C8-O10-H22 180° | 4.33
>>>
Back to the article.
Wish me luck and cheer loud!